The AMPEX VPR-80 – a 1-inch tape player.

He kupu āwhina ki te whakauka Preservation advice

Preservation tips for caring for audiovisual collections at home.

Storage conditions

Audiovisual material is best kept in a cool, dry, dark and clean environment. Temperatures below 18°C and relative humidity of 35-45% are preferable. Light, magnetic fields, vibrations and pests can also damage audiovisual media. The most important thing is consistency and low humidity, so in a typical home environment, avoid storing audiovisual items in attics or basements or near showers or other heat or humidity sources. A cool, dark place like a closet or under a bed is often a good choice.

Film should be stored horizontally in rust-free cans. The film should not be wrapped in plastic and the lid of the can should be slightly loose to avoid condensation and prevent decomposition gases from building up. While it is usually ok to stack a small number of cans, be wary of the weight as cans may buckle. When stored and handled correctly, film can last over 100 years! To find out more information, we recommend the resources.

Magnetic tape media (including VCR, cassette tape, open reel tape, Betacam and DV cam) as well as optical disks (CDs, DVDs) should be stored upright, on the long edge of the carrier. Keep them in a clean, non-airtight container and avoid stacking tapes on top of each other. Magnetic media has a relatively short lifespan, even in the best storage conditions. The National Film and Sound Archive of Australia’s Deadline 2025 report advises digitising magnetic media urgently to avoid losing content.

Image of nitrate reels in storage.

Nitrate film

Nitrate film is classed as a hazardous substance due to its flammable nature and requires specialist storage conditions.

Nitrate film can be difficult to distinguish from acetate film but some indicators are:

  • It may have ‘nitrate’ written on the edge, though this doesn't guarantee it is nitrate. Sometimes this text was carried through to acetate copies of nitrate film.
  • Nitrate film is only ever 35mm wide (it was never made in other gauges).
  • Nitrate was only in circulation until 1951. Be mindful that acetate film was also used before 1951, and some early films were reprinted onto acetate.

Ngā Taonga has a nitrate vault and specialist preservation archivists, so we can house nitrate on your behalf. If you suspect you have nitrate film, please get in contact with us promptly.

To find out more about our nitrate, read more about it here or watch how we preserve it here .

Film gauges from Standard 8mm to 35mm.

Damaged media

When kept in warm, humid climates, film may become warped, brittle and emit a sharp vinegar smell. If you detect a sharp vinegar smell you should seek specialist advice immediately. The films will need to be copied, as the acetic acid will be destroying the picture.

Mould often grows on film and tape that is kept in humid climates. If you do find mould on your film or tape, you can very carefully clean it off the top and bottom surfaces of the film reel with isopropyl alcohol (available in a pharmacy) and cotton buds. Be careful not to soak the film in alcohol. It may take a few attempts to remove the mould entirely. Then seek specialist advice about having the film copied, as the enzymes may already be eating into the film and destroying the picture.

If you discover mould on a tape enclosed in a cassette, we recommend seeking professional help rather than attempting to clean it yourself. Opening a cassette may cause the tape to unspool and get damaged, and you may be in danger of inhaling toxic mould.

If your audiovisual material has been damaged by fire, flood or earthquake, please contact us for advice.

Image: close up of nitrate film reel.


While we can slow the physical deterioration of audiovisual media, we cannot stop it completely. Digitisation is the best way to preserve content on analogue media. Be aware there is also a decreasing availability of digitisation equipment and technicians, so the earlier you digitise the better. There are risks involved with digitisation – fragile media can be damaged during transit or in playback. You may only have one opportunity to digitise.

Ngā Taonga runs a digital preservation programme for our collections, but there are a number of commercial digitisation services.  Ngā Taonga cannot specifically recommend vendors, but a quick online search for ‘film transfer’ or ‘video transfer’ will identify your local options.

Here are some considerations before you leave your tapes with them:

  • Advise the facility if the material has mould, so their staff and equipment can be kept safe.
  • Ask what process the tapes undergo before digitisation? Are they cleaned? With chemical agents or by machine?
  • Ask what they do if a tape is damaged during transfer? Do they splice it back together?
  • Try and get a firm price. For instance, will it cost extra if a tape needs cleaning or repair?
  • What kind of files or media will they produce from your tapes?
  • Will they ‘clean up’ or restore the picture and sound? Can they show you the before and after?

We recommend keeping the original media after digitisation, as digital files can be lost or corrupted and you may want to re-digitise in future as technology improves.

If you are interested in depositing your material at Ngā Taonga, please see Deposit with us.

Starting at the line with "CC(=O)[C@H]1C(=O)NC(=O)[C@@H]1[S@@](C)=O", write out the rest of the lines further on.

+++
Isomers, computed (isolated molecules, 298.15 K):

**C4H7ClSi (±1.2 kJ/mol)**

{"isomer": "[SiH3]C=C=CCCl", "enthalpy_above_the_lowest_of_these_kj_per_mol": 52}
{"isomer": "[SiH3][C@H]1C=C(Cl)C1", "enthalpy_above_the_lowest_of_these_kj_per_mol": 43}
{"isomer": "[SiH3]C1=C[C@H](Cl)C1", "enthalpy_above_the_lowest_of_these_kj_per_mol": 41}
{"isomer": "[SiH3]C#CCCCl", "enthalpy_above_the_lowest_of_these_kj_per_mol": 29}
{"isomer": "C=C([SiH3])/C=C/Cl", "enthalpy_above_the_lowest_of_these_kj_per_mol": 7}
{"isomer": "[SiH3]/C=C/C=C\\Cl", "enthalpy_above_the_lowest_of_these_kj_per_mol": 0}

**C5H5N3O4 (±2 kJ/mol)**

{"isomer": "CC(=O)Nc1cc([N+](=O)[O-])on1", "enthalpy_above_the_lowest_of_these_kj_per_mol": 219}
{"isomer": "CC(=O)Nc1cc([N+](=O)[O-])no1", "enthalpy_above_the_lowest_of_these_kj_per_mol": 216}
{"isomer": "CC(=O)Nc1coc([N+](=O)[O-])n1", "enthalpy_above_the_lowest_of_these_kj_per_mol": 124}
{"isomer": "CC(=O)Nc1nc([N+](=O)[O-])co1", "enthalpy_above_the_lowest_of_these_kj_per_mol": 107}
{"isomer": "CC(=O)[C@H](C(=O)O)c1nnno1", "enthalpy_above_the_lowest_of_these_kj_per_mol": 0}

**C7H9NO4S (±2 kJ/mol)**

{"isomer": "C=C[C@H](S/C=C\\C(=O)OC)[N+](=O)[O-]", "enthalpy_above_the_lowest_of_these_kj_per_mol": 392}
{"isomer": "C=C[C@H](S/C=C\\OC(C)=O)[N+](=O)[O-]", "enthalpy_above_the_lowest_of_these_kj_per_mol": 389}
{"isomer": "CS(=O)(=O)[C@@H]1C=C[C@H]([N+](=O)[O-])C=C1", "enthalpy_above_the_lowest_of_these_kj_per_mol": 381}
{"isomer": "CS(=O)(=O)c1cc(CN)c(C=O)o1", "enthalpy_above_the_lowest_of_these_kj_per_mol": 173}
{"isomer": "CS(=O)(=O)C(=O)CCC(=O)CC#N", "enthalpy_above_the_lowest_of_these_kj_per_mol": 115}
{"isomer": "CC(=O)Nc1ccc(S(C)(=O)=O)o1", "enthalpy_above_the_lowest_of_these_kj_per_mol": 91}
{"isomer": "CC(=O)Oc1ccc(S(C)(=O)=O)[nH]1", "enthalpy_above_the_lowest_of_these_kj_per_mol": 61}
{"isomer": "CC(=O)[C@H]1C(=O)NC(=O)[C@@H]1[S@@](C)=O", "enthalpy_above_the_lowest_of_these_kj_per_mol": 0}

**C7H12N2 (±0.8 kJ/mol)**

{"isomer": "C#CC/C(CCN)=N/C", "enthalpy_above_the_lowest_of_these_kj_per_mol": 3}
{"isomer": "C#CC/C(CCN)=N\\C", "enthalpy_above_the_lowest_of_these_kj_per_mol": 0}

**C14H21ClO3S (±1.2 kJ/mol)**

{"isomer": "O=C[C@H]1CCCC[C@@](Cl)(C(=O)O[C@@H]2CCCCS2)C1", "enthalpy_above_the_lowest_of_these_kj_per_mol": 9}
{"isomer": "O=C[C@H]1CCCC[C@](Cl)(C(=O)O[C@@H]2CCCCS2)C1", "enthalpy_above_the_lowest_of_these_kj_per_mol": 4}
{"isomer": "O=C[C@H]1CCCC[C@@](Cl)(C(=O)O[C@H]2CCCCS2)C1", "enthalpy_above_the_lowest_of_these_kj_per_mol": 2}
{"isomer": "O=C[C@H]1CCCC[C@](Cl)(C(=O)O[C@H]2CCCCS2)C1", "enthalpy_above_the_lowest_of_these_kj_per_mol": 0}

**C11H17ClN2O2S (±1.1 kJ/mol)**

{"isomer": "CS[C@]12C[C@H](C#N)C[C@@H](Cl)N[C@H]1CCOCO2", "enthalpy_above_the_lowest_of_these_kj_per_mol": 21}
{"isomer": "CS[C@]12C[C@H](C#N)C[C@H](Cl)N[C@@H]1CCOCO2", "enthalpy_above_the_lowest_of_these_kj_per_mol": 16}
{"isomer": "CS[C@]12C[C@H](C#N)C[C@H](Cl)N[C@H]1CCOCO2", "enthalpy_above_the_lowest_of_these_kj_per_mol": 12}
{"isomer": "CS[C@]12C[C@H](C#N)C[C@@H](Cl)N[C@@H]1CCOCO2", "enthalpy_above_the_lowest_of_these_kj_per_mol": 0}


Electron affinities of radicals, calculated (isolated molecules, 298.15 K, ±2 kJ/mol)

| radical | anion | electron affinity (kJ/mol) |
| --- | --- | --- |
| ON=CC1CC(B(O)O)[N]CN1 | ON=CC1CC(B(O)O)[N-]CN1 | 161.9 |
| C=Cc1ccc([NH])s1 | C=Cc1ccc([NH-])s1 | 164.6 |
| ON=CC1CC(B(O)O)NC[N]1 | ON=CC1CC(B(O)O)NC[N-]1 | 166.5 |
| [O]N=CC1CC(B(O)O)NCN1 | [O-]N=CC1CC(B(O)O)NCN1 | 180.2 |
+++

{"isomer": "CC(=O)[C@H]1C(=O)NC(=O)[C@@H]1[S@@](C)=O", "enthalpy_above_the_lowest_of_these_kj_per_mol": 0}

**C7H12N2 (±0.8 kJ/mol)**

{"isomer": "C#CC/C(CCN)=N/C", "enthalpy_above_the_lowest_of_these_kj_per_mol": 3}
{"isomer": "C#CC/C(CCN)=N\\C", "enthalpy_above_the_lowest_of_these_kj_per_mol": 0}

**C14H21ClO3S (±1.2 kJ/mol)**

{"isomer": "O=C[C@H]1CCCC[C@@](Cl)(C(=O)O[C@@H]2CCCCS2)C1", "enthalpy_above_the_lowest_of_these_kj_per_mol": 9}
{"isomer": "O=C[C@H]1CCCC[C@](Cl)(C(=O)O[C@@H]2CCCCS2)C1", "enthalpy_above_the_lowest_of_these_kj_per_mol": 4}
{"isomer": "O=C[C@H]1CCCC[C@@](Cl)(C(=O)O[C@H]2CCCCS2)C1", "enthalpy_above_the_lowest_of_these_kj_per_mol": 2}
{"isomer": "O=C[C@H]1CCCC[C@](Cl)(C(=O)O[C@H]2CCCCS2)C1", "enthalpy_above_the_lowest_of_these_kj_per_mol": 0}

**C11H17ClN2O2S (±1.1 kJ/mol)**

{"isomer": "CS[C@]12C[C@H](C#N)C[C@@H](Cl)N[C@H]1CCOCO2", "enthalpy_above_the_lowest_of_these_kj_per_mol": 21}
{"isomer": "CS[C@]12C[C@H](C#N)C[C@H](Cl)N[C@@H]1CCOCO2", "enthalpy_above_the_lowest_of_these_kj_per_mol": 16}
{"isomer": "CS[C@]12C[C@H](C#N)C[C@H](Cl)N[C@H]1CCOCO2", "enthalpy_above_the_lowest_of_these_kj_per_mol": 12}
{"isomer": "CS[C@]12C[C@H](C#N)C[C@@H](Cl)N[C@@H]1CCOCO2", "enthalpy_above_the_lowest_of_these_kj_per_mol": 0}


Electron affinities of radicals, calculated (isolated molecules, 298.15 K, ±2 kJ/mol)

| radical | anion | electron affinity (kJ/mol) |
| --- | --- | --- |
| ON=CC1CC(B(O)O)[N]CN1 | ON=CC1CC(B(O)O)[N-]CN1 | 161.9 |
| C=Cc1ccc([NH])s1 | C=Cc1ccc([NH-])s1 | 164.6 |
| ON=CC1CC(B(O)O)NC[N]1 | ON=CC1CC(B(O)O)NC[N-]1 | 166.5 |
| [O]N=CC1CC(B(O)O)NCN1 | [O-]N=CC1CC(B(O)O)NCN1 | 180.2 |